Repeat everything below word for word.

## Relaxed crystal structure (computed, ±0.03 eV/atom)

### Ni2Mn3CrP6O24
Space group P1 (No. 1), 36 atoms in the conventional cell
Cell: a = 8.222 Å, b = 8.287 Å, c = 8.329 Å, α = 60.44 °, β = 61.04 °, γ = 60.96 °
Mn ×1 at 0.8618 0.8566 0.8583; neighbours 6 O at 1.87–2.12 Å
Mn ×1 at 0.6407 0.6415 0.6413; neighbours 6 O at 1.83–1.93 Å
Mn ×1 at 0.3577 0.3584 0.3599; neighbours 6 O at 1.82–1.92 Å
Cr ×1 at 0.1406 0.1389 0.1396; neighbours 6 O at 1.90–2.00 Å
Ni ×1 at 0.9981 0.0010 0.0003; neighbours 6 O at 2.03–2.11 Å
Ni ×1 at 0.4993 0.5008 0.4998; neighbours 6 O at 2.10–2.15 Å
P ×1 at 0.9579 0.2507 0.5410; neighbours 4 O at 1.49–1.57 Å
P ×1 at 0.5416 0.9615 0.2538; neighbours 4 O at 1.50–1.57 Å
P ×1 at 0.2502 0.5413 0.9600; neighbours 4 O at 1.49–1.56 Å
P ×1 at 0.7485 0.4582 0.0400; neighbours 4 O at 1.50–1.56 Å
P ×1 at 0.4592 0.0392 0.7494; neighbours 4 O at 1.50–1.57 Å
P ×1 at 0.0441 0.7489 0.4537; neighbours 4 O at 1.48–1.57 Å
O ×1 at 0.8796 0.6805 0.4998; neighbours 1 P at 1.52 Å, 1 Mn at 1.83 Å
O ×1 at 0.6796 0.5007 0.8796; neighbours 1 P at 1.52 Å, 1 Mn at 1.84 Å
O ×1 at 0.9432 0.0876 0.7421; neighbours 1 P at 1.54 Å, 1 Mn at 1.96 Å, 1 Ni at 2.11 Å
O ×1 at 0.5004 0.8779 0.6832; neighbours 1 P at 1.52 Å, 1 Mn at 1.84 Å
O ×1 at 0.9907 0.1936 0.3807; neighbours 1 P at 1.49 Å, 1 Cr at 1.93 Å
O ×1 at 0.7534 0.4168 0.5615; neighbours 1 P at 1.57 Å, 1 Mn at 1.93 Å, 1 Ni at 2.10 Å
O ×1 at 0.7427 0.9500 0.1003; neighbours 1 P at 1.52 Å, 1 Ni at 2.03 Å, 1 Mn at 2.12 Å
O ×1 at 0.5563 0.7564 0.4211; neighbours 1 P at 1.57 Å, 1 Mn at 1.90 Å, 1 Ni at 2.11 Å
O ×1 at 0.8110 0.6179 0.0072; neighbours 1 P at 1.50 Å, 1 Mn at 1.87 Å
O ×1 at 0.4159 0.5607 0.7575; neighbours 1 P at 1.56 Å, 1 Mn at 1.91 Å, 1 Ni at 2.15 Å
O ×1 at 0.9092 0.2578 0.0546; neighbours 1 P at 1.53 Å, 1 Cr at 1.97 Å, 1 Ni at 2.09 Å
O ×1 at 0.6193 0.0063 0.8120; neighbours 1 P at 1.50 Å, 1 Mn at 1.88 Å
O ×1 at 0.3859 0.9918 0.1877; neighbours 1 P at 1.50 Å, 1 Cr at 1.90 Å
O ×1 at 0.0885 0.7429 0.9447; neighbours 1 P at 1.54 Å, 1 Mn at 1.95 Å, 1 Ni at 2.11 Å
O ×1 at 0.5840 0.4397 0.2427; neighbours 1 P at 1.56 Å, 1 Mn at 1.92 Å, 1 Ni at 2.15 Å
O ×1 at 0.1880 0.3839 0.9903; neighbours 1 P at 1.49 Å, 1 Cr at 1.91 Å
O ×1 at 0.4434 0.2430 0.5821; neighbours 1 P at 1.57 Å, 1 Mn at 1.92 Å, 1 Ni at 2.11 Å
O ×1 at 0.2579 0.0559 0.9082; neighbours 1 P at 1.53 Å, 1 Cr at 2.00 Å, 1 Ni at 2.09 Å
O ×1 at 0.2476 0.5811 0.4357; neighbours 1 P at 1.57 Å, 1 Mn at 1.90 Å, 1 Ni at 2.10 Å
O ×1 at 0.0201 0.8115 0.6050; neighbours 1 P at 1.48 Å, 1 Mn at 1.98 Å
O ×1 at 0.4910 0.1202 0.3286; neighbours 1 P at 1.52 Å, 1 Mn at 1.82 Å
O ×1 at 0.0575 0.9081 0.2518; neighbours 1 P at 1.53 Å, 1 Cr at 1.97 Å, 1 Ni at 2.06 Å
O ×1 at 0.3170 0.4997 0.1218; neighbours 1 P at 1.52 Å, 1 Mn at 1.84 Å
O ×1 at 0.1180 0.3193 0.5046; neighbours 1 P at 1.52 Å, 1 Mn at 1.84 Å
Volume 408.7 Å³ per formula unit, formation energy −2.203 eV/atom

-----

## Crystal structures (calculated, ±3 kJ/mol per atom)

### Ni2PbV2O8
Space group I4_1cd (No. 110), 104 atoms in the conventional cell
Cell: a = 12.208 Å, c = 8.326 Å
V ×16; neighbours 4 O at 1.70–1.74 Å
Ni ×16; neighbours 6 O at 2.01–2.08 Å
Pb ×8; neighbours 8 O at 2.43–3.04 Å
O ×16; neighbours 1 V at 1.73 Å, 2 Ni at 2.01–2.08 Å, 1 Pb at 3.04 Å
O ×16; neighbours 1 V at 1.74 Å, 2 Ni at 2.04–2.07 Å, 1 Pb at 2.93 Å
O ×16; neighbours 1 V at 1.72 Å, 1 Ni at 2.05 Å, 1 Pb at 2.43 Å
O ×16; neighbours 1 V at 1.70 Å, 1 Ni at 2.03 Å, 1 Pb at 2.45 Å

## Relaxed crystal structure (computed, ±0.03 eV/atom)

### Ni2Mn3CrP6O24
Space group P1 (No. 1), 36 atoms in the conventional cell
Cell: a = 8.222 Å, b = 8.287 Å, c = 8.329 Å, α = 60.44 °, β = 61.04 °, γ = 60.96 °
Mn ×1 at 0.8618 0.8566 0.8583; neighbours 6 O at 1.87–2.12 Å
Mn ×1 at 0.6407 0.6415 0.6413; neighbours 6 O at 1.83–1.93 Å
Mn ×1 at 0.3577 0.3584 0.3599; neighbours 6 O at 1.82–1.92 Å
Cr ×1 at 0.1406 0.1389 0.1396; neighbours 6 O at 1.90–2.00 Å
Ni ×1 at 0.9981 0.0010 0.0003; neighbours 6 O at 2.03–2.11 Å
Ni ×1 at 0.4993 0.5008 0.4998; neighbours 6 O at 2.10–2.15 Å
P ×1 at 0.9579 0.2507 0.5410; neighbours 4 O at 1.49–1.57 Å
P ×1 at 0.5416 0.9615 0.2538; neighbours 4 O at 1.50–1.57 Å
P ×1 at 0.2502 0.5413 0.9600; neighbours 4 O at 1.49–1.56 Å
P ×1 at 0.7485 0.4582 0.0400; neighbours 4 O at 1.50–1.56 Å
P ×1 at 0.4592 0.0392 0.7494; neighbours 4 O at 1.50–1.57 Å
P ×1 at 0.0441 0.7489 0.4537; neighbours 4 O at 1.48–1.57 Å
O ×1 at 0.8796 0.6805 0.4998; neighbours 1 P at 1.52 Å, 1 Mn at 1.83 Å
O ×1 at 0.6796 0.5007 0.8796; neighbours 1 P at 1.52 Å, 1 Mn at 1.84 Å
O ×1 at 0.9432 0.0876 0.7421; neighbours 1 P at 1.54 Å, 1 Mn at 1.96 Å, 1 Ni at 2.11 Å
O ×1 at 0.5004 0.8779 0.6832; neighbours 1 P at 1.52 Å, 1 Mn at 1.84 Å
O ×1 at 0.9907 0.1936 0.3807; neighbours 1 P at 1.49 Å, 1 Cr at 1.93 Å
O ×1 at 0.7534 0.4168 0.5615; neighbours 1 P at 1.57 Å, 1 Mn at 1.93 Å, 1 Ni at 2.10 Å
O ×1 at 0.7427 0.9500 0.1003; neighbours 1 P at 1.52 Å, 1 Ni at 2.03 Å, 1 Mn at 2.12 Å
O ×1 at 0.5563 0.7564 0.4211; neighbours 1 P at 1.57 Å, 1 Mn at 1.90 Å, 1 Ni at 2.11 Å
O ×1 at 0.8110 0.6179 0.0072; neighbours 1 P at 1.50 Å, 1 Mn at 1.87 Å
O ×1 at 0.4159 0.5607 0.7575; neighbours 1 P at 1.56 Å, 1 Mn at 1.91 Å, 1 Ni at 2.15 Å
O ×1 at 0.9092 0.2578 0.0546; neighbours 1 P at 1.53 Å, 1 Cr at 1.97 Å, 1 Ni at 2.09 Å
O ×1 at 0.6193 0.0063 0.8120; neighbours 1 P at 1.50 Å, 1 Mn at 1.88 Å
O ×1 at 0.3859 0.9918 0.1877; neighbours 1 P at 1.50 Å, 1 Cr at 1.90 Å
O ×1 at 0.0885 0.7429 0.9447; neighbours 1 P at 1.54 Å, 1 Mn at 1.95 Å, 1 Ni at 2.11 Å
O ×1 at 0.5840 0.4397 0.2427; neighbours 1 P at 1.56 Å, 1 Mn at 1.92 Å, 1 Ni at 2.15 Å
O ×1 at 0.1880 0.3839 0.9903; neighbours 1 P at 1.49 Å, 1 Cr at 1.91 Å
O ×1 at 0.4434 0.2430 0.5821; neighbours 1 P at 1.57 Å, 1 Mn at 1.92 Å, 1 Ni at 2.11 Å
O ×1 at 0.2579 0.0559 0.9082; neighbours 1 P at 1.53 Å, 1 Cr at 2.00 Å, 1 Ni at 2.09 Å
O ×1 at 0.2476 0.5811 0.4357; neighbours 1 P at 1.57 Å, 1 Mn at 1.90 Å, 1 Ni at 2.10 Å
O ×1 at 0.0201 0.8115 0.6050; neighbours 1 P at 1.48 Å, 1 Mn at 1.98 Å
O ×1 at 0.4910 0.1202 0.3286; neighbours 1 P at 1.52 Å, 1 Mn at 1.82 Å
O ×1 at 0.0575 0.9081 0.2518; neighbours 1 P at 1.53 Å, 1 Cr at 1.97 Å, 1 Ni at 2.06 Å
O ×1 at 0.3170 0.4997 0.1218; neighbours 1 P at 1.52 Å, 1 Mn at 1.84 Å
O ×1 at 0.1180 0.3193 0.5046; neighbours 1 P at 1.52 Å, 1 Mn at 1.84 Å
Volume 408.7 Å³ per formula unit, formation energy −2.203 eV/atom

-----

## Crystal structures (calculated, ±3 kJ/mol per atom)

### Ni2PbV2O8
Space group I4_1cd (No. 110), 104 atoms in the conventional cell
Cell: a = 12.208 Å, c = 8.326 Å
V ×16; neighbours 4 O at 1.70–1.74 Å
Ni ×16; neighbours 6 O at 2.01–2.08 Å
Pb ×8; neighbours 8 O at 2.43–3.04 Å
O ×16; neighbours 1 V at 1.73 Å, 2 Ni at 2.01–2.08 Å, 1 Pb at 3.04 Å
O ×16; neighbours 1 V at 1.74 Å, 2 Ni at 2.04–2.07 Å, 1 Pb at 2.93 Å
O ×16; neighbours 1 V at 1.72 Å, 1 Ni at 2.05 Å, 1 Pb at 2.43 Å
O ×16; neighbours 1 V at 1.70 Å, 1 Ni at 2.03 Å, 1 Pb at 2.45 Å